Input.
<<<
## Bond lengths and angles (calculated, isolated molecules, atoms numbered as in the SMILES, hydrogens last)

### NCc1cc2cc3cnc(/C=C/N4CCCCC4)cc3cc2cn1

{"bond": "N1-C2", "length_angstrom": 1.460}
{"bond": "C2-C3", "length_angstrom": 1.505}
{"bond": "C3:C4", "length_angstrom": 1.364}
{"bond": "C4:C5", "length_angstrom": 1.424}
{"bond": "C5:C6", "length_angstrom": 1.396}
{"bond": "C6:C7", "length_angstrom": 1.392}
{"bond": "C7:C8", "length_angstrom": 1.431}
{"bond": "C8:N9", "length_angstrom": 1.299}
{"bond": "N9:C10", "length_angstrom": 1.385}
{"bond": "C10-C11", "length_angstrom": 1.453}
{"bond": "C11=C12", "length_angstrom": 1.350}
{"bond": "C12-N13", "length_angstrom": 1.374}
{"bond": "N13-C14", "length_angstrom": 1.451}
{"bond": "C14-C15", "length_angstrom": 1.521}
{"bond": "C15-C16", "length_angstrom": 1.522}
{"bond": "C16-C17", "length_angstrom": 1.523}
{"bond": "C17-C18", "length_angstrom": 1.518}
{"bond": "C10:C19", "length_angstrom": 1.373}
{"bond": "C19:C20", "length_angstrom": 1.419}
{"bond": "C20:C21", "length_angstrom": 1.397}
{"bond": "C21:C22", "length_angstrom": 1.393}
{"bond": "C22:C23", "length_angstrom": 1.431}
{"bond": "C23:N24", "length_angstrom": 1.302}
{"bond": "N24:C3", "length_angstrom": 1.379}
{"bond": "C22:C5", "length_angstrom": 1.424}
{"bond": "C20:C7", "length_angstrom": 1.425}
{"bond": "C18-N13", "length_angstrom": 1.458}

{"angle": "N1-C2-C3", "value_degrees": 114.2}
{"angle": "C2-C3-C4", "value_degrees": 123.1}
{"angle": "C2-C3-N24", "value_degrees": 114.3}
{"angle": "C4-C3-N24", "value_degrees": 122.6}
{"angle": "C3-C4-C5", "value_degrees": 120.3}
{"angle": "C4-C5-C6", "value_degrees": 123.9}
{"angle": "C4-C5-C22", "value_degrees": 117.2}
{"angle": "C6-C5-C22", "value_degrees": 118.9}
{"angle": "C5-C6-C7", "value_degrees": 120.2}
{"angle": "C6-C7-C8", "value_degrees": 122.2}
{"angle": "C6-C7-C20", "value_degrees": 121.0}
{"angle": "C8-C7-C20", "value_degrees": 116.9}
{"angle": "C7-C8-N9", "value_degrees": 124.9}
{"angle": "C8-N9-C10", "value_degrees": 118.5}

### NCc1cc2cc3cnc(/C=C\N4CCCCC4)cc3cc2cn1

{"bond": "N1-C2", "length_angstrom": 1.460}
{"bond": "C2-C3", "length_angstrom": 1.504}
{"bond": "C3:C4", "length_angstrom": 1.364}
{"bond": "C4:C5", "length_angstrom": 1.424}
{"bond": "C5:C6", "length_angstrom": 1.395}
{"bond": "C6:C7", "length_angstrom": 1.393}
{"bond": "C7:C8", "length_angstrom": 1.430}
{"bond": "C8:N9", "length_angstrom": 1.300}
{"bond": "N9:C10", "length_angstrom": 1.385}
{"bond": "C10-C11", "length_angstrom": 1.458}
{"bond": "C11=C12", "length_angstrom": 1.348}
{"bond": "C12-N13", "length_angstrom": 1.396}
{"bond": "N13-C14", "length_angstrom": 1.459}
{"bond": "C14-C15", "length_angstrom": 1.520}
{"bond": "C15-C16", "length_angstrom": 1.524}
{"bond": "C16-C17", "length_angstrom": 1.524}
{"bond": "C17-C18", "length_angstrom": 1.519}
{"bond": "C10:C19", "length_angstrom": 1.373}
{"bond": "C19:C20", "length_angstrom": 1.419}
{"bond": "C20:C21", "length_angstrom": 1.398}
{"bond": "C21:C22", "length_angstrom": 1.393}
{"bond": "C22:C23", "length_angstrom": 1.431}
{"bond": "C23:N24", "length_angstrom": 1.301}
{"bond": "N24:C3", "length_angstrom": 1.380}
{"bond": "C22:C5", "length_angstrom": 1.425}
{"bond": "C20:C7", "length_angstrom": 1.425}
{"bond": "C18-N13", "length_angstrom": 1.465}

{"angle": "N1-C2-C3", "value_degrees": 114.2}
{"angle": "C2-C3-C4", "value_degrees": 123.0}
{"angle": "C2-C3-N24", "value_degrees": 114.3}
{"angle": "C4-C3-N24", "value_degrees": 122.7}
>>>

To do.
Write out the material above again, unchanged.

Result.
## Bond lengths and angles (calculated, isolated molecules, atoms numbered as in the SMILES, hydrogens last)

### NCc1cc2cc3cnc(/C=C/N4CCCCC4)cc3cc2cn1

{"bond": "N1-C2", "length_angstrom": 1.460}
{"bond": "C2-C3", "length_angstrom": 1.505}
{"bond": "C3:C4", "length_angstrom": 1.364}
{"bond": "C4:C5", "length_angstrom": 1.424}
{"bond": "C5:C6", "length_angstrom": 1.396}
{"bond": "C6:C7", "length_angstrom": 1.392}
{"bond": "C7:C8", "length_angstrom": 1.431}
{"bond": "C8:N9", "length_angstrom": 1.299}
{"bond": "N9:C10", "length_angstrom": 1.385}
{"bond": "C10-C11", "length_angstrom": 1.453}
{"bond": "C11=C12", "length_angstrom": 1.350}
{"bond": "C12-N13", "length_angstrom": 1.374}
{"bond": "N13-C14", "length_angstrom": 1.451}
{"bond": "C14-C15", "length_angstrom": 1.521}
{"bond": "C15-C16", "length_angstrom": 1.522}
{"bond": "C16-C17", "length_angstrom": 1.523}
{"bond": "C17-C18", "length_angstrom": 1.518}
{"bond": "C10:C19", "length_angstrom": 1.373}
{"bond": "C19:C20", "length_angstrom": 1.419}
{"bond": "C20:C21", "length_angstrom": 1.397}
{"bond": "C21:C22", "length_angstrom": 1.393}
{"bond": "C22:C23", "length_angstrom": 1.431}
{"bond": "C23:N24", "length_angstrom": 1.302}
{"bond": "N24:C3", "length_angstrom": 1.379}
{"bond": "C22:C5", "length_angstrom": 1.424}
{"bond": "C20:C7", "length_angstrom": 1.425}
{"bond": "C18-N13", "length_angstrom": 1.458}

{"angle": "N1-C2-C3", "value_degrees": 114.2}
{"angle": "C2-C3-C4", "value_degrees": 123.1}
{"angle": "C2-C3-N24", "value_degrees": 114.3}
{"angle": "C4-C3-N24", "value_degrees": 122.6}
{"angle": "C3-C4-C5", "value_degrees": 120.3}
{"angle": "C4-C5-C6", "value_degrees": 123.9}
{"angle": "C4-C5-C22", "value_degrees": 117.2}
{"angle": "C6-C5-C22", "value_degrees": 118.9}
{"angle": "C5-C6-C7", "value_degrees": 120.2}
{"angle": "C6-C7-C8", "value_degrees": 122.2}
{"angle": "C6-C7-C20", "value_degrees": 121.0}
{"angle": "C8-C7-C20", "value_degrees": 116.9}
{"angle": "C7-C8-N9", "value_degrees": 124.9}
{"angle": "C8-N9-C10", "value_degrees": 118.5}

### NCc1cc2cc3cnc(/C=C\N4CCCCC4)cc3cc2cn1

{"bond": "N1-C2", "length_angstrom": 1.460}
{"bond": "C2-C3", "length_angstrom": 1.504}
{"bond": "C3:C4", "length_angstrom": 1.364}
{"bond": "C4:C5", "length_angstrom": 1.424}
{"bond": "C5:C6", "length_angstrom": 1.395}
{"bond": "C6:C7", "length_angstrom": 1.393}
{"bond": "C7:C8", "length_angstrom": 1.430}
{"bond": "C8:N9", "length_angstrom": 1.300}
{"bond": "N9:C10", "length_angstrom": 1.385}
{"bond": "C10-C11", "length_angstrom": 1.458}
{"bond": "C11=C12", "length_angstrom": 1.348}
{"bond": "C12-N13", "length_angstrom": 1.396}
{"bond": "N13-C14", "length_angstrom": 1.459}
{"bond": "C14-C15", "length_angstrom": 1.520}
{"bond": "C15-C16", "length_angstrom": 1.524}
{"bond": "C16-C17", "length_angstrom": 1.524}
{"bond": "C17-C18", "length_angstrom": 1.519}
{"bond": "C10:C19", "length_angstrom": 1.373}
{"bond": "C19:C20", "length_angstrom": 1.419}
{"bond": "C20:C21", "length_angstrom": 1.398}
{"bond": "C21:C22", "length_angstrom": 1.393}
{"bond": "C22:C23", "length_angstrom": 1.431}
{"bond": "C23:N24", "length_angstrom": 1.301}
{"bond": "N24:C3", "length_angstrom": 1.380}
{"bond": "C22:C5", "length_angstrom": 1.425}
{"bond": "C20:C7", "length_angstrom": 1.425}
{"bond": "C18-N13", "length_angstrom": 1.465}

{"angle": "N1-C2-C3", "value_degrees": 114.2}
{"angle": "C2-C3-C4", "value_degrees": 123.0}
{"angle": "C2-C3-N24", "value_degrees": 114.3}
{"angle": "C4-C3-N24", "value_degrees": 122.7}


Tuesday Jul 13, 2021
The Beats Collector (”DJ BO”, International DJ)
Tuesday Jul 13, 2021
Tuesday Jul 13, 2021
What can anyone learn from a DJ? It turns out… a helluva lot, especially when the DJ in question is DJ BO. Based in China for the last decade, DJ BO has led a peripatetic life which has taken him on countless adventures in the pursuit of sharing his love of eclectic music, most famously becoming the first international DJ to ever play a set in North Korea.
DJ BO's roots in Asia stem from his early years living in Mongolia, and he now also devotes energy into advancing the knowledge and appreciation of Mongolian culture in China. And while obsessively curating and showcasing music from this and other overlooked corners of the world, his story also teaches us the importance of respecting the art and culture on your own doorstep.
The episode also includes a catch-up interview with Abe Deyo from Season 01 Episode 27. (https://mosaicofchina.com/season-01-episode-27-abe-deyo).
00:00 - Trailer & Intro
01:26 - Part 1
24:05 - Part 2
31:07 - Outro
34:09 - Catch-Up Interview
Subscribe to the PREMIUM version, see the visuals, and/or follow the full transcript for this episode at https://mosaicofchina.com/season-02-episode-23-dj-bo.
Join the community on Instagram (https://instagram.com/oscology), LinkedIn (https://www.linkedin.com/company/mosaicofchina), Facebook (https://facebook.com/mosaicofchina) or WeChat (https://mosaicofchina.com/wechat).

Tuesday Jun 29, 2021
The Fashion Journalist (Casey HALL, The Business of Fashion)
Tuesday Jun 29, 2021
Tuesday Jun 29, 2021
We started off Season 02 of the podcast with a chat with the Chief Consumer Officer of L'Oréal China. And now that we've reached Episode 22 of the season, it's time to revisit the Chinese consumer from a different angle. Our guest today is Casey Hall, who has spent the last 14 years in China as a journalist, both as the Managing Editor of a city lifestyle magazine network, and most recently as the Asia Correspondent at The Business of Fashion.
Focusing on business and lifestyle topics has allowed Casey to build a career covering China news in a way that is nuanced, and based on issues affecting society and culture. And through the lens of the fashion industry, we can learn a lot about the way Chinese people - be they from different generations, or from different regions - develop their tastes, and live their lives.
The episode also includes a catch-up interview with Vy Vu from Season 01 Episode 08. (https://mosaicofchina.com/season-01-episode-08-vy-vu).
00:00 - Trailer & Intro
01:12 - Part 1
19:31 - Part 2
29:32 - Outro
32:55 - Catch-Up Interview
Subscribe to the PREMIUM version, see the visuals, and/or follow the full transcript for this episode at https://mosaicofchina.com/season-02-episode-22-casey-hall.
Join the community on Instagram (https://instagram.com/oscology), LinkedIn (https://www.linkedin.com/company/mosaicofchina), Facebook (https://facebook.com/mosaicofchina) or WeChat (https://mosaicofchina.com/wechat).

Tuesday Jun 22, 2021
The Car Designer (Ajay JAIN, Geely)
Tuesday Jun 22, 2021
Tuesday Jun 22, 2021
China is the world's largest vehicle market, both by manufacturing output and by annual sales. And at the heart of that business is the strategic car designer, someone who can not only plot a future design vision for the company, but can also work in collaboration with engineers and marketers to turn that vision into a reality.
Ajay Jain has been designing cars since he could hold a pencil, and it was this passion that ultimately led him to becoming a strategic design manager for the electric vehicle range at Geely, the largest privately held automotive company in China. Having spent half his career in China (at Geely and previously at SAIC) and the other half in Europe (at Opel, Ford, Saab and Renault), Ajay is uniquely qualified to talk about the world of car design, and China's increasingly influential position in that world.
00:00 - Trailer & Intro
01:18 - Part 1
25:41 - Part 2
34:47 - Outro
Subscribe to the PREMIUM version, see the visuals, and/or follow the full transcript for this episode at https://mosaicofchina.com/season-02-episode-21-ajay-jain.
Join the community on Instagram (https://instagram.com/oscology), LinkedIn (https://www.linkedin.com/company/mosaicofchina), Facebook (https://facebook.com/mosaicofchina) or WeChat (https://mosaicofchina.com/wechat).

Tuesday Jun 15, 2021
The Improv Artist (Michelle QU, The Improviser Alliance)
Tuesday Jun 15, 2021
Tuesday Jun 15, 2021
To make friends with other people, it helps if you share the same sense of humour. So it can sometimes be a challenge to make meaningful friendships with people from other cultures, with whom you don't share the same historical background, comic sensibilities, or even speech patterns. This might be a common story for some people in China, but have no fear, because Michelle Qu is here to explain some of the things that make Chinese people laugh.
As an improvisational comedian, Michelle also talks us through her own personal journey in discovering this relatively new form of expression in China. For a start, the art of improv has helped her to entertain Chinese audiences. "Yes, and..." it has helped her to communicate, collaborate and place trust in others. "Yes, and..." it has opened up her world to be more accepting, more respectful, and more open to a lifetime of new experiences.
The episode also includes a catch-up interview with Sabrina Chen from Season 01 Episode 26. (https://mosaicofchina.com/season-01-episode-26-sabrina-chen).
00:00 - Trailer & Intro
01:21 - Part 1
18:12 - Part 2
26:50 - Outro
29:22 - Catch-Up Interview
Subscribe to the PREMIUM version, see the visuals, and/or follow the full transcript for this episode at https://mosaicofchina.com/season-02-episode-20-michelle-qu.
Join the community on Instagram (https://instagram.com/oscology), LinkedIn (https://www.linkedin.com/company/mosaicofchina), Facebook (https://facebook.com/mosaicofchina) or WeChat (https://mosaicofchina.com/wechat).

Tuesday Jun 08, 2021
The Student Strategist (Seth HARVEY, Education Coach)
Tuesday Jun 08, 2021
Tuesday Jun 08, 2021
The image of the foreigner teacher in China stands for two things. Firstly, it represents one of the most popular ways that someone seeking experience overseas can find their first footing, especially in a place like China. For some people it's a stepping stone into something else in that new country, and for others - like today's guest Seth Harvey - it becomes a gateway into a longer-term career in education.
The second thing it represents is a position at the interface of a culture. Working with young adults offers teachers a window into the society in which they operate, and where that society might be heading in the future. This is true for teachers in every part of the world. But when your job entails working with Chinese students seeking admission into American universities, you are uniquely placed to observe the contrast between the attributes produced by one education system, and those valued by another.
The episode also includes a catch-up interview with Lissanthea Taylor from Season 01 Episode 28. (https://mosaicofchina.com/season-01-episode-28-lissanthea-taylor).
00:00 - Trailer & Intro
01:23 - Part 1
21:25 - Part 2
28:08 - Outro
31:11 - Catch-Up Interview
Subscribe to the PREMIUM version, see the visuals, and/or follow the full transcript for this episode at https://mosaicofchina.com/season-02-episode-19-seth-harvey.
Join the community on Instagram (https://instagram.com/oscology), LinkedIn (https://www.linkedin.com/company/mosaicofchina), Facebook (https://facebook.com/mosaicofchina) or WeChat (https://mosaicofchina.com/wechat).

Tuesday Jun 01, 2021
The Supermarket Sourcer (Jo MCFARLAND, Sainsbury’s/Argos)
Tuesday Jun 01, 2021
Tuesday Jun 01, 2021
Most of us are guilty of putting items in our shopping trolleys without giving one moment's thought as to where they came from. Jo McFarland doesn't have that luxury, because she's the one in charge of sourcing thousands of items - from around 500 factories in China - for two of the most famous high-street retail names in the United Kingdom, Sainsbury's and Argos.
Sourcing manufactured goods may sound a little prosaic, but Jo's story brings the world of factories in China directly to our doorstep. And it's a world that has defined China's integral position in the global retail supply chain for the last two decades.
The episode also includes a catch-up interview with Jorge Luzio from Season 01 Episode 05. (https://mosaicofchina.com/season-01-episode-05-jorge-luzio).
00:00 - Trailer & Intro
00:58 - Part 1
16:57 - Part 2
26:37 - Outro
29:42 - Catch-Up Interview
Subscribe to the PREMIUM version, see the visuals, and/or follow the full transcript for this episode at https://mosaicofchina.com/season-02-episode-18-jo-mcfarland.
Join the community on Instagram (https://instagram.com/oscology), LinkedIn (https://www.linkedin.com/company/mosaicofchina), Facebook (https://facebook.com/mosaicofchina) or WeChat (https://mosaicofchina.com/wechat).

Tuesday May 25, 2021
The Swedish Clown (Björn DAHLMAN, Clowns Without Borders)
Tuesday May 25, 2021
Tuesday May 25, 2021
Any speechwriter will corroborate that you can use the art of self-deprecation to engage an audience in ways that cannot be achieved through other rhetorical tricks. But if you adopt the wrong tone, it can come across as inauthentic, unfunny, and - worst of all - creepy. It takes a surprising amount of thoughtfulness, skill and intelligence to make yourself the subject of derision.
Clowns are the monarchs of self-mockery, and today's guest is the King. The Frog King, to be precise. Björn Dahlman's story takes him from the suburbs of Sweden to the mountains of the Middle Kingdom, where he performed the first ever Clowns Without Borders project in China. And in a culture where it is very difficult to celebrate your mistakes, he teaches us all a valuable lesson in the dignity of laughter.
The episode also includes a catch-up interview with Maple Zuo from Season 01 Episode 02. (https://mosaicofchina.com/season-01-episode-02-maple-zuo).
00:00 - Trailer & Intro
01:32 - Part 1
21:26 - Part 2
30:57 - Outro
34:12 - Catch-Up Interview
Subscribe to the PREMIUM version, see the visuals, and/or follow the full transcript for this episode at https://mosaicofchina.com/season-02-episode-17-bjorn-dahlman.
Join the community on Instagram (https://instagram.com/oscology), LinkedIn (https://www.linkedin.com/company/mosaicofchina), Facebook (https://facebook.com/mosaicofchina) or WeChat (https://mosaicofchina.com/wechat).

Tuesday May 18, 2021
The Metal Head (Cassandra CHEN, Inferno Bar)
Tuesday May 18, 2021
Tuesday May 18, 2021
We can all be guilty of making sweeping generalisations about nationalities and cultures. But not all Dutch are liberal; not all Brazilians can dance, and not all New Zealanders like rugby. So it should come as no surprise to you that not all Chinese people are into pop music. Especially when it comes to Cassandra Chen, who owns 'Inferno', the one and only bar in China that's 100% dedicated to heavy metal.
In today's episode, Cassandra discusses the history of Inferno, and it's status as a hub for the close-knit community of metalheads in China. And in so doing, she also demonstrates a great deal of patience and nonchalance with a nervous and uncool interviewer who is completely out of his depth.
The episode also includes a catch-up interview with Yang Yi from Season 01 Episode 21. (https://mosaicofchina.com/season-01-episode-21-yang-yi).
00:00 - Trailer & Intro
02:32 - Part 1
14:18 - Part 2
21:29 - Outro
24:43 - Catch-Up Interview
Subscribe to the PREMIUM version, see the visuals, and/or follow the full transcript for this episode at https://mosaicofchina.com/season-02-episode-16-cassandra-chen.
Join the community on Instagram (https://instagram.com/oscology), LinkedIn (https://www.linkedin.com/company/mosaicofchina), Facebook (https://facebook.com/mosaicofchina) or WeChat (https://mosaicofchina.com/wechat).

Tuesday Apr 27, 2021
Mosaic of China with Oscar Fuchs: Bonus Episode on ’Connectivity’
Tuesday Apr 27, 2021
Tuesday Apr 27, 2021
Sometimes you don't know quite what you're doing and why you're doing it, until you sit down one day and take the time to evaluate it. And that's the day you might realise that the meaning of your work has somehow morphed into something you hadn't planned.
In order to reach this realisation, it helps to be interviewed by a professional journalist! Thank you to Rebecca Kanthor for speaking with me on this special bonus episode to mark the midway point of Season 02. We discuss the ways in which Mosaic of China has evolved since its initial conception as a community that could bridge the gap between China and the rest of the world. And we throw in some fun by including some questions from a few of the Patreon/爱发电 supporters too.
00:00 - Trailer & Intro
01:11 - Main
19:26 - Outro
Subscribe to the PREMIUM version, see the visuals, and/or follow the full transcript for this episode at https://mosaicofchina.com/season-02-bonus-connectivity.
Join the community on Instagram (https://instagram.com/oscology), LinkedIn (https://www.linkedin.com/company/mosaicofchina), Facebook (https://facebook.com/mosaicofchina) or WeChat (https://mosaicofchina.com/wechat).

Tuesday Apr 13, 2021
The Island Investor (Douglon TSE, Microdistrict)
Tuesday Apr 13, 2021
Tuesday Apr 13, 2021
Some say that young people are impatient, and are only on the look-out for short-term gratification. Not so with Douglon Tse, who spent his formative years pursuing a long-term vision for his life. This pursuit has led him and his wife to a unique island in China, which he describes very vividly in today's episode.
At 30 years old, Douglon is also one of the youngest guests in Season 2 of the podcast. So if you're also young and are thinking about how to make your mark in China, you should find a large seafood platter of inspiration in Douglon's story.
The episode also includes a catch-up interview with Octo Cheung from Season 01 Episode 30. (https://mosaicofchina.com/season-01-episode-30-octo-cheung).
00:00 - Trailer & Intro
01:03 - Part 1
19:36 - Part 2
27:28 - Outro
30:29 - Catch-Up Interview
Subscribe to the PREMIUM version, see the visuals, and/or follow the full transcript for this episode at https://mosaicofchina.com/season-02-episode-15-douglon-tse.
Join the community on Instagram (https://instagram.com/oscology), LinkedIn (https://www.linkedin.com/company/mosaicofchina), Facebook (https://facebook.com/mosaicofchina) or WeChat (https://mosaicofchina.com/wechat).